Input:
## PmTm3 polymorphs (calculated, ±0.6 kcal/mol)

a) P6_3/mmc, 122.2 Å³ per formula unit, relative energy 0.0 kcal/mol; a = 7.083 Å, c = 5.626 Å
   Pm (0.333, 0.667, 0.750): 12 Tm at 3.49–3.54 Å, 6 Pm at 4.96 Å
   Tm (0.166, 0.331, 0.250): 8 Tm at 3.47–3.56 Å, 4 Pm at 3.49–3.54 Å
b) I4/mmm, 121.2 Å³ per formula unit, relative energy 2.5 kcal/mol; a = 4.957 Å, c = 9.870 Å
   Pm (0.000, 0.000, 0.000): 12 Tm at 3.50 Å, 4 Pm at 4.96 Å
   Tm (0.500, 0.000, 0.750): 4 Pm at 3.50 Å, 8 Tm at 3.50 Å
   Tm (0.000, 0.000, 0.500): 8 Tm at 3.50 Å, 4 Pm at 3.50 Å
c) Pm-3m, 121.3 Å³ per formula unit, relative energy 2.5 kcal/mol; a = 4.951 Å
   Pm (0.500, 0.500, 0.500): 12 Tm at 3.50 Å, 6 Pm at 4.95 Å
   Tm (0.000, 0.500, 0.000): 4 Pm at 3.50 Å, 8 Tm at 3.50 Å

---

## YbPm3 polymorphs (±7 meV/atom)

A) I4/mmm, 131.3 Å³ per formula unit, energy above the lowest 10 meV/atom
   Yb: 12 Pm at 3.59 Å
   Pm: 4 Yb at 3.59 Å, 8 Pm at 3.59 Å
   Pm: 8 Pm at 3.59 Å, 4 Yb at 3.59 Å

B) P6_3/mmc, 132.6 Å³ per formula unit, energy above the lowest 0 meV/atom
   Yb: 12 Pm at 3.60–3.62 Å
   Pm: 8 Pm at 3.58–3.65 Å, 4 Yb at 3.60–3.62 Å

---

## Isostructural Pm2ZnT, T = Al, Ga, In and Tl, Fm-3m (No. 225) (±1.2 kcal/mol per atom)

| compound | a (Å) | volume per formula unit (Å³) | T–Pm distance (Å) | formation energy (kcal/mol) |
| --- | --- | --- | --- | --- |
| Pm2ZnAl | 7.280 | 96.4 | 3.15 | -38 |
| Pm2ZnGa | 7.223 | 94.2 | 3.13 | -49 |
| Pm2ZnIn | 7.446 | 103.2 | 3.22 | -45 |
| Pm2ZnTl | 7.475 | 104.4 | 3.24 | -41 |

To do:
Copy the lines before this from the one with "Pm2ZnAl" on.

Result:
| Pm2ZnAl | 7.280 | 96.4 | 3.15 | -38 |
| Pm2ZnGa | 7.223 | 94.2 | 3.13 | -49 |
| Pm2ZnIn | 7.446 | 103.2 | 3.22 | -45 |
| Pm2ZnTl | 7.475 | 104.4 | 3.24 | -41 |